Count the lines further down that hold "Li3TaF6".

'''
Relaxed crystal structures (calculated, from a machine-learned potential, ±5 kJ/mol per atom)

Li2Fe3NbO8
Space group P6_3mc (No. 186), 28 atoms in the conventional cell
Cell: a = 5.894 Å, c = 9.588 Å
Li ×2 at 0.6667 0.3333 0.4033; neighbours 4 O at 1.95–1.97 Å
Li ×2 at 0.0000 0.0000 0.4897; neighbours 4 O at 1.79–1.97 Å
Nb ×2 at 0.6667 0.3333 0.9945; neighbours 6 O at 1.93–2.09 Å
Fe ×6 at 0.8283 0.6567 0.7173; neighbours 6 O at 1.94–2.11 Å
O ×6 at 0.8321 0.6641 0.0910; neighbours 1 Nb at 1.93 Å, 1 Li at 1.97 Å, 2 Fe at 2.11 Å
O ×6 at 0.5183 0.4817 0.8441; neighbours 1 Li at 1.97 Å, 2 Fe at 2.00 Å, 1 Nb at 2.09 Å
O ×2 at 0.6667 0.3333 0.6067; neighbours 1 Li at 1.95 Å, 3 Fe at 1.96 Å
O ×2 at 0.0000 0.0000 0.8029; neighbours 1 Li at 1.79 Å, 3 Fe at 1.94 Å
Volume 144.2 Å³ per formula unit, formation energy -2900 kJ/mol

W2Te3S
Space group P3m1 (No. 156), 12 atoms in the conventional cell
Cell: a = 3.411 Å, c = 37.220 Å
Te ×1 at 0.6667 0.3333 0.3259; neighbours 3 W at 2.70 Å
Te ×1 at 0.6667 0.3333 0.7079; neighbours 3 W at 2.70 Å
Te ×1 at 0.0000 0.0000 0.4176; neighbours 3 W at 2.70 Å
Te ×1 at 0.0000 0.0000 0.5169; neighbours 3 W at 2.70 Å
Te ×1 at 0.6667 0.3333 0.2266; neighbours 3 W at 2.70 Å
Te ×1 at 0.6667 0.3333 0.6087; neighbours 3 W at 2.70 Å
W ×1 at 0.6667 0.3333 0.1010; neighbours 6 S at 2.47 Å
W ×1 at 0.6667 0.3333 0.4673; neighbours 6 Te at 2.70 Å, 6 W at 3.41 Å
W ×1 at 0.0000 0.0000 0.2763; neighbours 6 Te at 2.70 Å, 6 W at 3.41 Å
W ×1 at 0.0000 0.0000 0.6584; neighbours 6 Te at 2.70 Å, 6 W at 3.41 Å
S ×1 at 0.0000 0.0000 0.0611; neighbours 3 W at 2.47 Å
S ×1 at 0.0000 0.0000 0.1411; neighbours 3 W at 2.47 Å
Volume 187.5 Å³ per formula unit, formation energy -139 kJ/mol

Cu3P
Space group P6_3/mmc (No. 194), 8 atoms in the conventional cell
Cell: a = 4.033 Å, c = 7.155 Å
Cu ×4 at 0.3333 0.6667 0.5753; neighbours 4 P at 2.33–2.64 Å, 10 Cu at 2.50–3.29 Å
Cu ×2 at 0.0000 0.0000 0.7500; neighbours 3 P at 2.33 Å, 12 Cu at 2.64–3.29 Å
P ×2 at 0.6667 0.3333 0.7500; neighbours 11 Cu at 2.33–2.64 Å
Volume 50.4 Å³ per formula unit, formation energy -19 kJ/mol

Li3TaF6
Space group P-1 (No. 2), 10 atoms in the conventional cell
Cell: a = 5.501 Å, b = 5.516 Å, c = 5.519 Å, α = 66.96 °, β = 65.39 °, γ = 67.09 °
Li ×1 at 0.5000 0.5000 0.5000; neighbours 6 F at 2.02–2.05 Å
Li ×1 at 0.5000 0.5000 0.0000; neighbours 4 F at 1.85 Å
Li ×1 at 0.0000 0.5000 0.5000; neighbours 4 F at 1.85 Å
Ta ×1 at 0.0000 0.0000 0.0000; neighbours 6 F at 2.04–2.17 Å
F ×2 at 0.2230 0.2723 0.7230; neighbours 2 Li at 1.86–2.03 Å, 1 Ta at 2.04 Å
F ×2 at 0.7295 0.2768 0.2181; neighbours 2 Li at 1.86–2.05 Å, 1 Ta at 2.04 Å
F ×2 at 0.2552 0.6949 0.2542; neighbours 3 Li at 1.85–2.02 Å, 1 Ta at 2.17 Å
Volume 134.9 Å³ per formula unit, formation energy -2784 kJ/mol

MgLa4Ir
Space group F-43m (No. 216), 96 atoms in the conventional cell
Cell: a = 14.359 Å
La ×24 at 0.7500 0.4394 0.2500; neighbours 2 Mg at 3.50 Å, 2 Ir at 3.64 Å, 10 La at 3.65–3.85 Å
La ×24 at 0.8109 0.5000 0.5000; neighbours 2 Ir at 2.95 Å, 2 Mg at 3.70 Å, 10 La at 3.80–3.86 Å
La ×16 at 0.6542 0.6542 0.3458; neighbours 3 Ir at 2.95 Å, 9 La at 3.65–3.89 Å, 3 Mg at 3.68 Å
Mg ×16 at 0.5781 0.5781 0.5781; neighbours 3 Mg at 3.17 Å, 9 La at 3.50–3.70 Å
Ir ×16 at 0.3587 0.8587 0.6413; neighbours 9 La at 2.95–3.64 Å
Volume 185.0 Å³ per formula unit, formation energy -179 kJ/mol

LaFe2Ga8
Space group Pbam (No. 55), 44 atoms in the conventional cell
Cell: a = 12.442 Å, b = 14.302 Å, c = 4.069 Å
'''

1